# Input
<<<
Bonds broken and formed, calculated (isolated molecules, 298.15 K, bond dissociation enthalpies in kcal/mol, ±0.5 kcal/mol):

(2-furyl)cyclopentane, c1coc(C2CCCC2)c1 + hydrogen fluoride, F -> 2-fluorofuran, Fc1ccco1 + cyclopentane, C1CCCC1
Broken: C-C in (2-furyl)cyclopentane, c1coc(C2CCCC2)c1 108.8, F-H in hydrogen fluoride, F 136.3
Formed: C-F in 2-fluorofuran, Fc1ccco1 130.6, C-H in cyclopentane, C1CCCC1 96.1
ΔH = 245.1 - 226.7 = 18.4 kcal/mol
>>>

# To do
Count the lines further up that hold "F-H".

# Result
1

Water, Energy, and Greenhouse Gas

Jan. 1, 2009

In 2005, with the release of the California Energy Commission Integrated Energy Policy Report, the State of California began to address these questions by bringing together policymakers from its energy and water agencies, along with a variety of stakeholders. What these different groups discovered was that, although the connection between water and energy is large, addressing the synergies between the two provides opportunities to address several of pressing issues, including greenhouse gas emissions and climate change.

For those compiling the California Energy Commission, 2005 Integrated Energy Policy Report, the first step involved the creation of a common language, so that the water and energy folks could communicate with one another. Defining the water-use cycle, via the Water Use Cycle Energy Intensities chart, provided that common language.

The water-use cycle illustrates how water is taken from the environment, treated, and delivered to a customer. After the customer is done using this water, some of it is directly discharged, while the rest is first collected and treated before being returned to the environment. An additional community recycling level is also shown within the water use cycle boundary.

In order to get a better picture of the information contained in the Water Use Cycle Energy Intensities chart, it is important to note the extremes in terms of energy demand: zero for gravity-fed supply and conveyance is water, (such as from Hetch-Hetchy dam) versus 14,000 kWh per million gallons to lift water over the Tehachapi Mountains. This wide range of energy consumption covers most of the country. The additional 16,000 kWh per million gallons noted for water treatment includes the energy needed for the currently available ocean desalination plants.

It is also important to note that the energy consumption for water treatment and wastewater treatment is largely driven by health requirements; once the level of treatment is determined, then the choice of treatment type drives the energy consumption per unit of water. The range for the entire water use cycle is 2,000 to 20,000 kWh per million gallons.

So, how much energy goes to the water use cycle? It depends on where you live. For example, the biggest variable in California is the energy needed for supply and conveyance. Gravity-fed water serves approximately one quarter of the state’s population, and roughly half of the agriculture. This brings the average for northern California down.

On the other hand, most of southern California is served by imported water, either from the Colorado River or from the State Water Project, which brings the average way up.

The point here is that you need to determine the amount of energy needed to deliver water where you live, remembering to count all parts of the water supply and wastewater treatment cycle; including water supply, treatment delivery, and wastewater collection, treatment, and discharge.

In aggregate, somewhere around 5% of California’s electricity consumption use goes to the water use cycle. Most of this is central station-generated electricity, with some of the energy coming from natural gas and diesel. An additional percentage comes from on-site distributed generation, usually in the form of biogas-generated electricity.

Most surprising, is that, ultimately, the water use cycle does not represent the majority of the energy use that is attached to water: most energy usage is added by consumer demands. Have you ever been to the top of a tall building? Was cold water up there? How did it get there? Was there hot water too? How was it heated? Do you know anyone who has a clothes dryer? Isn’t its purpose to take the water out of the clothes? Have you ever seen a building with a chiller for air conditioning? In the summer, it evaporates water to create “coolth,” so every unit of heat you don’t have to take out of the building is a unit of water that you don’t need at the chiller.

When all of these factors are accounted for, an additional 14% (pumping, drying, air conditioning, water heating) of California’s electricity (for a total of 19%), 33% of the natural gas (water heating in residential, commercial, and industrial applications), and a significant amount of diesel (on-farm pumping) go to water in some form. By adjusting California’s percentages for United States, the results indicate that roughly 20% of the nation’s stationary energy use, and the proportionally associated greenhouse gas emissions, go to water use in some way.

Several synergies where joint efforts would seem to be most effective include:

1. Saving water saves energy:
The water we don’t use saves the energy for the water use cycle. In addition, it saves pumping, treating, drying, or heating in our buildings. Saving hot water at the top of tall buildings, in the portion of your community with the greatest energy intensity of the water use cycle, is the place to start.

2. Saving energy saves water.
The discussion above only looked at the water saved if you had a chiller for your building. However, most of the nation’s electric power plants use water for cooling at roughly 0.5 gallons per kilowatt-hour generated. Wherever this water is potentially potable, we should also count the water that could be saved from generating electricity; so all customer efforts to increase the efficiency of electricity use become part of the solution too.

3. Improving the efficiency of water distribution and wastewater treatment facilities is another synergy.
This includes the selecting of the most energy-efficient treatment process to meet the required health code. It also includes choosing the right diameter pipe to deliver the water or collect the wastewater, thereby reducing the power requirements of the energy
efficient pumps.

4. Generating energy from renewable sources is still another aspect of the solution.
Water delivery and wastewater systems are generally located near energy load centers. Using the biomass in the wastewater treatment plant is already being done, but, in some cases, the electricity generated in limited by what can be used at the treatment plant, not by what could be produced by the available supply of fuel. Many facilities have land that could be used to generate electricity from solar, wind, or in-conduit hydro. And, what about using the available biomass to make fuel for the vehicle fleet?

So, where do we go from here? Bring together the water, wastewater, and energy suppliers in your community. Count the energy needed for the water use cycle. Focus on the synergies. I think you will find that water use efficiency is the next “gold mine” for increases in energy efficiency, and renewable energy production and greenhouse gas reductions. 

About the Author

Gary Klein